Task:
Which lines further down have "P-1" in them? List them unchanged.

Data:
/*
## Crystal structures of SrCaI4 (computed, ±0.9 kcal/mol)

1) C2/c, 242.4 Å³ per formula unit, relative energy 4.4 kcal/mol; a = 9.932 Å, b = 16.081 Å, c = 7.740 Å, β = 128.3 °
   Sr: 8 I at 3.27–3.63 Å
   Ca: 6 I at 3.04–3.19 Å
   I: 1 to 2 Ca at 3.04–3.19 Å, 2 Sr at 3.27–3.63 Å
2) Pbcn, 257.5 Å³ per formula unit, relative energy 2.4 kcal/mol; a = 7.159 Å, b = 18.390 Å, c = 7.823 Å
   Sr: 6 I at 3.25 Å
   Ca: 6 I at 3.10–3.12 Å
   I: 1 to 2 Ca at 3.10–3.12 Å, 1 to 2 Sr at 3.25 Å
3) Pbcn, 254.5 Å³ per formula unit, relative energy 4.5 kcal/mol; a = 7.014 Å, b = 18.509 Å, c = 7.839 Å
   Sr: 6 I at 3.23–3.25 Å
   Ca: 6 I at 3.12–3.16 Å
   I: 1 to 2 Ca at 3.12–3.16 Å, 1 to 2 Sr at 3.23–3.25 Å
4) P2/m, 253.9 Å³ per formula unit, relative energy 0.0 kcal/mol; a = 6.927 Å, b = 4.590 Å, c = 7.986 Å, β = 90.2 °
   Sr: 6 I at 3.25 Å
   Ca: 6 I at 3.13 Å
   I: 1 to 2 Ca at 3.13 Å, 1 to 2 Sr at 3.25 Å
5) P2_1/c, 237.2 Å³ per formula unit, relative energy 7.3 kcal/mol; a = 9.825 Å, b = 10.568 Å, c = 11.016 Å, β = 123.9 °
   Sr: 8 I at 3.32–3.66 Å
   Ca: 6 I at 3.03–3.24 Å
   I: 1 to 2 Ca at 3.03–3.24 Å, 1 to 3 Sr at 3.32–3.66 Å
6) Cmmm, 266.1 Å³ per formula unit, relative energy 4.4 kcal/mol; a = 10.570 Å, b = 10.584 Å, c = 4.757 Å
   Sr: 6 I at 3.23–3.25 Å
   Ca: 6 I at 3.11–3.13 Å
   I: 1 to 2 Ca at 3.11–3.13 Å, 1 to 2 Sr at 3.23–3.25 Å
7) C2/c, 226.5 Å³ per formula unit, relative energy 8.3 kcal/mol; a = 10.103 Å, b = 14.595 Å, c = 7.558 Å, β = 125.6 °
   Sr: 8 I at 3.34–3.46 Å
   Ca: 8 I at 3.22–3.38 Å
   I: 2 Ca at 3.22–3.38 Å, 2 Sr at 3.34–3.46 Å
8) C2/m, 300.5 Å³ per formula unit, relative energy 16.0 kcal/mol; a = 15.130 Å, b = 13.664 Å, c = 12.858 Å, β = 115.3 °
   Sr: 6 I at 3.10–3.39 Å
   Ca: 6 I at 2.96–3.24 Å
   I: 1 to 3 Ca at 2.96–3.24 Å, 1 to 3 Sr at 3.10–3.39 Å

* * *

## Crystal structures of SrCaLaSbO6 (±7 meV/atom)

a) P-1, 143.9 Å³ per formula unit, energy above the lowest 0 meV/atom; a = 5.772 Å, b = 5.991 Å, c = 8.319 Å, α = 90.1 °, β = 90.4 °, γ = 90.1 °
   Sr: 8 O at 2.48–3.03 Å
   Ca: 8 O at 2.35–3.07 Å
   La: 6 O at 2.33–2.41 Å
   Sb: 6 O at 1.97–2.01 Å
   O: 1 Sb at 1.97–2.01 Å, 1 La at 2.33–2.41 Å, 1 to 2 Ca at 2.35–3.07 Å, 1 to 2 Sr at 2.48–3.03 Å
b) F-43m, 153.5 Å³ per formula unit, energy above the lowest 184 meV/atom; a = 8.499 Å
   Sr: 12 O at 3.01 Å
   Ca: 12 O at 3.01 Å
   La: 6 O at 2.29 Å
   Sb: 6 O at 1.96 Å
   O: 1 Sb at 1.96 Å, 1 La at 2.29 Å, 2 Sr at 3.01 Å, 2 Ca at 3.01 Å
c) Cccm, 147.0 Å³ per formula unit, energy above the lowest 79 meV/atom; a = 8.268 Å, b = 8.333 Å, c = 8.535 Å
   Sr: 8 O at 2.59–2.94 Å
   Ca: 8 O at 2.57–2.94 Å
   La: 6 O at 2.30–2.38 Å
   Sb: 6 O at 1.97–1.99 Å
   O: 1 Sb at 1.97–1.99 Å, 1 La at 2.30–2.38 Å, 0 to 2 Ca at 2.57–2.94 Å, 0 to 2 Sr at 2.59–2.94 Å
d) P1, 145.1 Å³ per formula unit, energy above the lowest 16 meV/atom; a = 8.318 Å, b = 8.339 Å, c = 8.370 Å, α = 89.2 °, β = 89.8 °, γ = 89.2 °
   Sr: 8 to 10 O at 2.41–3.33 Å
   Ca: 6 to 8 O at 2.30–3.13 Å
   La: 6 O at 2.31–2.43 Å
   Sb: 6 O at 1.96–2.01 Å
   O: 1 Sb at 1.96–2.01 Å, 1 La at 2.31–2.43 Å, 1 to 3 Sr at 2.41–3.33 Å, 0 to 2 Ca at 2.30–3.13 Å

* * *

## Crystal structures of SrCaMg6 (±5 kJ/mol)

1) Amm2, 226.4 Å³ per formula unit, energy above the lowest 0.0 kJ/mol
   Sr: 12 Mg at 3.44–3.68 Å, 2 Ca at 4.30 Å
   Ca: 12 Mg at 3.43–3.68 Å, 2 Sr at 4.30 Å
   Mg: 6 Mg at 3.10–3.33 Å, 2 Ca at 3.45–3.48 Å, 2 Sr at 3.45 Å
   Mg: 6 Mg at 3.19–3.30 Å, 2 Sr at 3.47 Å, 2 Ca at 3.68 Å
*/

Answer:
a) P-1, 143.9 Å³ per formula unit, energy above the lowest 0 meV/atom; a = 5.772 Å, b = 5.991 Å, c = 8.319 Å, α = 90.1 °, β = 90.4 °, γ = 90.1 °